Originally Posted by
Why does everyone on this forum have a hard-on for Jayce?
There are much better tops.
Simple, he has a bad pre lvl 7-9, but he can still farm well enough in those levels because he has a ranged auto attack along with above average escapes.
Once you max out his E, you'll do 25-35% of the enemy's HP in a single hit from his E in melee form on a low cooldown of 10 seconds. Three or four hits from that ability alone WILL kill you. This is ignoring the fact that he still has the proc from switching to melee form, and his Q and autoattack damage, and the fact he'll knock you back at the same time, making response difficult.
He's hard to itemize against in lane - his E in melee form does MAGICAL damage (based on your max health too). The rest of his abilities do physical damage (don't forget he's capable of doing physical in ranged attacks). HP/Armor/MR are all bad choices - sustain is your best bet, but his damage will always outdo sustain from items.
Bottom of the line, you'll never win a lane against Jayce without good jungler pressure, or you simply being much better than the Jayce.
Outside of lane, if you build frozen mallet before min 20, and bloodthrister before min 35 (2 dorans, boots 2, and hexdrinker situational), you'll be set for your teamfights, as you'll be able to speed up your team, do a good chunk of damage on anyone with your E + ok scaling on the rest of your abilities, along with a free reverie for your team, as well as decent tankiness with your bonus armor/mr from melee form. (great synergy with Skarner btw)
I'll be willing to upload a couple of replays, or play with/agaisnt you (I'm on EUW, alias Revolving) - or I believe sOAZ played Jayce quite a few times in the recent tournaments - and I heard he was successful - although I did not see it for myself.
TLDR: Jayce outscales all other top laners with levels in lane - and is able to contribute in teamfights with decent to great damage (depending on how far your item build is), speed up (GREAT for catching people or getting a better position), and slows (mallet + Q in melee), and a knockback.
Originally Posted by
Unrelated to the text above, numbers from a calculation:
+++
Bonds broken and formed, computed (isolated molecules, 298.15 K, bond dissociation enthalpies in kcal/mol, machine-learned potential, ±0.5 kcal/mol)

C=CCOC=CCOC + hydrogen peroxide, OO → water, O + C=C(O)COC=CCOC
Broken: H-C in C=CCOC=CCOC 109.6, O-O in hydrogen peroxide, OO 50.1
Formed: H-O in water, O 118.6, C-O in C=C(O)COC=CCOC 110.6
ΔH = 159.7 - 229.2 = -69.5 kcal/mol


## Calculated electron affinities of radicals (gas phase, 298.15 K, ±0.5 kcal/mol)

radical,anion,electron affinity (kcal/mol)
CN1CC([N+](=O)[O-])[CH]C1=O,CN1CC([N+](=O)[O-])[CH-]C1=O,55.7


Reaction thermochemistry, computed (gas phase, 298.15 K, machine-learned potential, ±0.5 kcal/mol):

{"reaction": "OC=CF + Br (hydrogen bromide) → OCC(F)Br", "type": "addition of hydrogen bromide to the C=C bond", "heat_of_reaction_kcal_per_mol": -15.1}
{"reaction": "C1CC2SCCC2O1 + OO (hydrogen peroxide) → O=S1CCC2OCCC21 + O (water)", "type": "oxidation of the sulfur atom with hydrogen peroxide", "heat_of_reaction_kcal_per_mol": -50.4}
+++
Hey guys, i'm looking for someone different, that has weird stuff. I'm tired of the boring melee ad, etc. Who's a fun, weird, and preferably ranged ap champion that can play solo top or mid? I would buy Kennen, but I feel like his early game is so weak, and he's squishy, does little damage, and one death can determine the game.
If you like skillshots, try Lux. High early-mid game burst potential, good poke late game. Very fun if you get her down - frustrating if you keep getting caught.
Ziggs is a high skillcap champ that has a great early-mid game as well - can potentially win almost every lane if played well.
Last edited by Deprived_OLD; Aug 29, 2012 at 01:57 PM.